Aquaculture, or fish farming in tanks and ponds Because it helps in providing the entire world with seafood, and seafood is an important part of anyone's diet. Another example is fish which are a popular food source for many people around the world, so aquaculture also helps to ensure that enough seafood. But it is not an easy job to keep fish healthy in these tanks. This is why fish tank filters are extremely important, so that they provide the best possible living conditions for our aquatic pets.
It is amazing how much waste a fish can produce in even just one hour! This waste can discolor the water and make it unsuitable for fish to inhabit. A nice fish tank filter can go a long way in making sure all of that waste is taken care of regularly and, therefore maintaining the water clean and good for those lovely little swimming guys! Better water quality, means that the fish can grow quicker and remain healthy. Such peanuts can also be tasty when people eat them after being harvested. Not only is healthy fish better to eat, but they are also happier in their setting.
Many may also associate aquaculture with dirty ponds or perhaps murky tanks constituting a veritable cesspool, overflowing with sediment and waste. However, when they have the adequate fish tank filter this water can really be clear and clean. It preserves the health of the fish, and is therefore crucial for any person who will be eating them down-the-line. Both for the health of fish and subsequently our own safety as seafood consumers, clean water is obviously critical.
Like I said earlier, fish tank filters take out waste material and any other contaminants in the water. It can involve algae, soil which contain germs that are even small and life-taking. The fish can live and grow where the water is cleaned, this impurities are removed. A cleaner water represents a healthier fish, which is an essential condition for the implementation of aquaculture.
Other approaches for jerome fish tank filter are likewise capable of cleaning up the water. Waste reduction, productive bacteria, and elimination of toxins. This provides the fish with a fantastic home environment where it thrives and grows very fast. The better the fish grow, the more money a farmer will make from selling those fish. The healthier the fish, the better quality seafood they provide — a win-win.
So, modern fish tank filters focus not just on cleaning the waste products but in preventing harmful bacteria and toxins from growing within water. These filters were essential to facilitate an environment that was not only safe, but clean enough for the fish to thrive. Healthy fish are more likely to grow quicker and produce higher quality seafood, which is good for the farmers but also consumers.
The new fish tank filters even use neural networks to do better for the pet fishes. All these critical factors like water temperature, pH level of the aquarium and even oxygen can be controlled by this technology to set everything right for your fishes. These advances in technology have made aquaculture a bright field for the future, and we will probably be resulted into healthier types of fish to eat.
Máme certifikáty jako ISO9001, ISO22000, COA, CE atd. Naše produkty byly úspěšně prodány do 47 regionů a zemí a také bylo úspěšně postaveno 22 velkých akvakulturních farem s více než 3000 kubickými metry. Náš systém akvakultury se využívá k produkci ryb a krevet ve 112 různých zemích.
Jsme schopni vám poskytnout podrobný program akvakultury, který zahrnuje různé aspekty, jako je návrh schématu, rozpočtování konfigurací zařízení a plánování instalace zařízení. To vám může pomoci dokončit váš podnik akvakultury. Běžné podniky toho nemohou dosáhnout.
Specializujeme se na výrobu ocelových trubek z PVC, které podporují jezírka. PVC pozinkované desky jezírka na ryby. Systémy akvakultury lze vybavit různými možnostmi.
Máme více než 15 let zkušeností s výrobou v odvětví akvakultury. Patříme mezi tři největší podniky v čínském sektoru akvakultury. Vyvinuli jsme strategická spojenectví s mnoha renomovanými čínskými univerzitami a také vysoce kvalitní, vysoce efektivní tým designérů akvakultury, který vám může poskytnout produkty a služby nejvyšší kvality.

Request.
Which lines further on have "hydrogen" in them? List them unchanged.

Material.
A relaxed molecule, calculated positions (Å). Atoms in the order of the SMILES, hydrogens last

Positions:
C1 2.272 -0.233 2.691
C2 1.588 -0.540 1.590
C3 1.511 -1.941 1.053
C4 0.132 -2.541 1.132
O5 -0.139 -3.625 1.537
O6 -0.937 -1.688 0.785
C7 -0.893 -0.979 -0.365
O8 -0.096 -1.145 -1.244
C9 -2.040 0.012 -0.400
N10 -1.840 1.024 -1.399
C11 -0.786 1.878 -1.239
C12 -0.457 2.746 -2.422
O13 -0.162 1.916 -0.193
H14 2.321 0.786 3.047
H15 2.802 -0.988 3.255
H16 1.073 0.240 1.041
H17 2.162 -2.611 1.609
H18 1.805 -1.958 0.003
H19 -2.959 -0.535 -0.604
H20 -2.128 0.468 0.583
H21 -2.167 0.849 -2.332
H22 -0.124 3.716 -2.066
H23 -1.301 2.868 -3.097
H24 0.365 2.282 -2.966

Bonds of each atom but hydrogen, with their lengths:
C1: C2 1.332, H14 1.081, H15 1.081
C2: C1 1.332, C3 1.502, H16 1.084
C3: C2 1.502, C4 1.506, H17 1.087, H18 1.091
C4: C3 1.506, O5 1.188, O6 1.411
O5: C4 1.188
O6: C4 1.411, C7 1.352
C7: O6 1.352, O8 1.198, C9 1.516
O8: C7 1.198
C9: C7 1.516, N10 1.436, H19 1.089, H20 1.087
N10: C9 1.436, C11 1.366, H21 1.004
C11: N10 1.366, C12 1.504, O13 1.219
C12: C11 1.504, H22 1.086, H23 1.088, H24 1.089
O13: C11 1.219

Double bonds: C1=C2, C4=O5, C7=O8, C11=O13

SMILES: C=CCC(=O)OC(=O)CNC(C)=O


## Geometry and vibrations, calculated (gas phase, Å, at the energy minimum)

### CN[C@@H]1Cc2c1ccc(C#N)c2C#Cc1cnnc2ccccc12, C20H14N4

38
CN[C@@H]1Cc2c1ccc(C#N)c2C#Cc1cnnc2ccccc12 C20H14N4
N 2.490 4.105 -2.885
C 3.308 2.662 -4.580
C -4.023 -0.269 4.719
N 1.157 -2.810 -2.067
H 3.699 3.544 -5.065
H -0.620 -4.472 0.358
C 1.404 1.968 -1.479
C -0.272 -1.074 0.608
N -3.531 -1.268 3.781
H 0.823 3.560 -0.161
H -4.016 -1.186 2.896
H -0.752 0.657 3.300
H 3.992 1.271 -6.036
C -1.511 0.077 2.777
C 1.329 3.286 -1.076
C 2.932 0.277 -4.433
C 3.462 1.407 -5.104
H 1.853 -0.452 -2.740
C -0.743 -3.489 0.790
H -3.581 -0.454 5.697
H 3.064 -0.707 -4.860
H -1.905 -4.171 2.479
H -1.604 -1.325 4.517
H -5.102 -0.362 4.814
C 0.813 0.926 -0.715
C -2.114 -1.171 3.564
C 0.566 -2.635 -1.086
H -2.277 0.748 2.386
C 2.613 2.831 -3.357
C -1.001 -0.940 1.782
C 2.256 0.413 -3.249
N 1.860 4.322 -1.765
C 2.085 1.702 -2.691
C 0.311 0.017 -0.090
C -1.557 -2.025 2.441
H -3.785 0.761 4.428
C -1.461 -3.324 1.975
C -0.162 -2.401 0.127

Harmonic vibrations (cm^-1): 16, 35, 40, 56, 72, 86, 110, 131, 142, 161, 171, 191, 219, 230, 274, 279, 295, 328, 372, 386, 428, 447, 449, 472, 480, 489, 512, 540, 550, 569, 584, 598, 607, 643, 661, 677, 717, 738, 756, 784, 807, 807, 830, 835, 848, 892, 894, 927, 931, 963, 977, 994, 1007, 1015, 1027, 1033, 1072, 1102, 1103, 1143, 1151, 1154, 1166, 1168, 1194, 1201, 1217, 1230, 1242, 1252, 1273, 1280, 1306, 1324, 1345, 1366, 1414, 1438, 1458, 1462, 1468, 1477, 1493, 1496, 1503, 1526, 1541, 1562, 1613, 1621, 1642, 1661, 2274, 2278, 2986, 3057, 3060, 3081, 3118, 3132, 3189, 3198, 3199, 3205, 3208, 3214, 3215, 3515
Zero-point energy: 763.7 kJ/mol
Entropy at 298.15 K (vibrations below 60 cm^-1 counted as 60): 608.9 J/(mol K)
Rotational constants (GHz): 0.487, 0.112, 0.092

### CN[C@@H]1Cc2cc(OC(F)(F)F)cc(OC)c2S1, C11H12F3NO2S

30
CN[C@@H]1Cc2cc(OC(F)(F)F)cc(OC)c2S1 C11H12F3NO2S
O 3.069 0.733 -1.567
H -4.178 -0.161 0.770
H -4.465 0.751 2.263
H 1.247 -3.530 -2.131
H -0.401 -4.082 -2.502
H 0.199 -2.561 -3.199
C 1.432 0.924 0.263
F 4.752 1.988 -2.010
C -0.260 -0.811 0.351
H 0.125 0.405 2.975
O -0.330 -2.563 -1.193
C 1.957 0.291 -0.850
F 2.997 2.931 -1.200
N -2.661 1.230 1.343
S -1.665 -1.372 1.240
C -4.051 0.812 1.256
F 4.239 1.712 0.060
C 0.287 -1.436 -0.773

Reply.
A relaxed molecule, calculated positions (Å). Atoms in the order of the SMILES, hydrogens last
Bonds of each atom but hydrogen, with their lengths: